Before the upgrades, Harvey Library had traditional furniture unfriendly to computers and multimedia devices that define 21st century learning. Now, newly designed open spaces and collaboration tables promote a cooperative environment.
=====
**Calculated conformers of CCO[C@@H]1N[C@@H]2CCSCC[C@@H]2[C@H](C(F)F)N1 (gas phase, atoms numbered as in the SMILES, hydrogens last, from a machine-learned potential, ±0.004 eV)**

| conformer | shape | ΔE (eV) |
| --- | --- | --- |
| 1 | C1-C2-O3-C4 -86°; C2-O3-C4-N5 -75°; C12-C13-C14-F15 57°; O3 on C4 equatorial; C7 on C6 equatorial; C11 on C12 axial; C14 on C13 equatorial | 0.000 |
| 2 | C1-C2-O3-C4 177°; C2-O3-C4-N5 60°; C12-C13-C14-F15 55°; O3 on C4 equatorial; C7 on C6 equatorial; C11 on C12 axial; C14 on C13 equatorial | 0.050 |
| 3 | C1-C2-O3-C4 115°; C2-O3-C4-N5 62°; C12-C13-C14-F15 56°; O3 on C4 equatorial; C7 on C6 equatorial; C11 on C12 axial; C14 on C13 equatorial | 0.069 |
| 4 | C1-C2-O3-C4 -88°; C2-O3-C4-N5 -76°; C12-C13-C14-F15 57°; O3 on C4 equatorial; C7 on C6 equatorial; C11 on C12 axial; C14 on C13 equatorial | 0.073 |
| 5 | C1-C2-O3-C4 -179°; C2-O3-C4-N5 -166°; C12-C13-C14-F15 161°; O3 on C4 equatorial; C7 on C6 equatorial; C11 on C12 axial; C14 on C13 equatorial | 0.078 |
=====
Merging Social Perspectives with Powerful Academic Resources
HU has long taken pride in fostering future leaders by merging critical social perspectives with powerful academic resources. Dedicated to the promotion of learning, building of character, and preparation of promising students for positions of leadership and service, HU has produced distinguished graduates for generations, including Booker T. Washington. In 1957, two years after being arrested for refusing to give up her seat on the bus, Rosa Parks moved to the Hampton area where she worked and supported advocacy on campus.
Today, HU remains at the cutting edge of academia. Curriculum changes and advanced technology learning centers have sparked an uptick in collaborative engagement in the classroom more broadly. As part of this trend, HU recognized the need to change the physical architecture of its classrooms and library from low-tech, individual workstations (the isolating “me” bubble) to ergonomic, flexible groups of computer tables (the inclusive “we” community). This meant the elimination of solo workstations and the installation of furniture that encourages group interaction and project-based learning.
A Comprehensive Redesign
A technology, furniture, and ergonomics integration company–SMARTdesks–proved the ideal partner to bring HU’s academic spaces into the digital age. Over a year before the project began, HU Project Managers Ben Moorman and Ira Walker approached the company with a grant-based budget to revamp the library common space and two classrooms. To employ technology and digital resources to their fullest advantage, the design teams at HU and the furniture company immediately agreed that the outdated library, as well as two math classrooms, needed structural changes to convert rows of archaic desks to fully integrated, multi-use computer spaces.
The 3,228 square foot “Emporium” of Hampton University’s Harvey Library needed an extensive upgrade to its work surfaces, power and data infrastructure, and ADA compliance. In collaborative dialogue with the furniture company, HU decided to develop a computer lab with iLid multi-use desktops and Exchange reconfigurable computer lab tables. In addition to the updated workstations, the HU design team selected a comprehensive power management solution that incorporated furniture and floor integration, which provides a raised access floor system that covered the existing floor, with strategically located outlets to power each workstation in the room. In addition, because the outlets are easily moveable, they can be rearranged throughout the room if necessary.
[a data listing, not part of this text]
=====
## Isomers (computed, isolated molecules, 298.15 K)

### C11H21ClN2O4S2 (±0.013 eV)

| isomer | enthalpy above the lowest of these (eV) |
| --- | --- |
| C[C@H]1C[C@H](Cl)C[C@@H]2[C@H]1N[C@@H](S(N)(=O)=O)C[C@@H]2S(C)(=O)=O | 0.000 |
| C[C@H]1C[C@H](Cl)C[C@@H]2[C@H]1N[C@H](S(N)(=O)=O)C[C@H]2S(C)(=O)=O | 0.030 |
| C[C@H]1C[C@H](Cl)C[C@H]2[C@@H]1N[C@@H](S(N)(=O)=O)C[C@H]2S(C)(=O)=O | 0.071 |
| C[C@H]1C[C@H](Cl)C[C@H]2[C@H]1N[C@H](S(N)(=O)=O)C[C@@H]2S(C)(=O)=O | 0.106 |

### C13H15NO2 (±0.03 eV)

| isomer | enthalpy above the lowest of these (eV) |
| --- | --- |
| CC(C)(C)c1c[nH]c2cc(C(=O)O)ccc12 | 0.000 |
| COC(=O)c1ccc2c(C(C)C)c[nH]c2c1 | 0.538 |
| CC(=O)Nc1cc2ccc(C(C)C)cc2o1 | 0.694 |

### C11H13N3O5 (±0.013 eV)

| isomer | enthalpy above the lowest of these (eV) |
| --- | --- |
| O=C(C[C@]1(O)C[C@H]2C[C@@]2(O)N1)c1cn(C(=O)O)cn1 | 0.000 |
| O=C(C[C@]1(O)C[C@@H]2C[C@]2(O)N1)c1cn(C(=O)O)cn1 | 0.116 |

### C19H37FNOPS (±0.015 eV)

| isomer | enthalpy above the lowest of these (eV) |
| --- | --- |
| CCO[C@]12C[C@@H](F)[C@]1(SCC)CN[C@@]([C@H](C)CC(C)C)(P(C)C)C2 | 0.000 |
| CCO[C@]12C[C@H](F)[C@]1(SCC)CN[C@]([C@H](C)CC(C)C)(P(C)C)C2 | 0.147 |
| CCO[C@]12C[C@H](F)[C@]1(SCC)CN[C@@]([C@H](C)CC(C)C)(P(C)C)C2 | 0.159 |
| CCO[C@]12C[C@H](F)[C@]1(SCC)CN[C@]([C@@H](C)CC(C)C)(P(C)C)C2 | 0.250 |

* * *

Calculated effects of one substituent (gas phase, 298.15 K, ±0.02 eV)

Bond dissociation enthalpy

| substituent | molecule | product | bond dissociation enthalpy (eV) |
| --- | --- | --- | --- |
| hydroxy | Oc1cc[nH]n1 | Oc1c[c][nH]n1 + [H] | 5.173 |
| 2-hydroxyethyl | OCCc1cc[nH]n1 | OCCc1c[c][nH]n1 + [H] | 5.183 |
| bromo | Brc1cc[nH]n1 | Brc1c[c][nH]n1 + [H] | 5.184 |
| fluoro | Fc1cc[nH]n1 | Fc1c[c][nH]n1 + [H] | 5.185 |
| dihydroxyboryl | OB(O)c1cc[nH]n1 | OB(O)c1c[c][nH]n1 + [H] | 5.187 |
| chloromethyl | ClCc1cc[nH]n1 | ClCc1c[c][nH]n1 + [H] | 5.188 |
| trifluoromethoxy | FC(F)(F)Oc1cc[nH]n1 | FC(F)(F)Oc1c[c][nH]n1 + [H] | 5.196 |
| methylsulfinyl | CS(=O)c1cc[nH]n1 | CS(=O)c1c[c][nH]n1 + [H] | 5.197 |
| formyl | O=Cc1cc[nH]n1 | O=Cc1c[c][nH]n1 + [H] | 5.198 |
| cyanomethyl | N#CCc1cc[nH]n1 | N#CCc1c[c][nH]n1 + [H] | 5.200 |
| 4-nitrophenyl | O=[N+]([O-])c1ccc(-c2cc[nH]n2)cc1 | O=[N+]([O-])c1ccc(-c2c[c][nH]n2)cc1 + [H] | 5.202 |
| cyano | N#Cc1cc[nH]n1 | N#Cc1c[c][nH]n1 + [H] | 5.225 |

| substituent | molecule | product | bond dissociation enthalpy (eV) |
| --- | --- | --- | --- |
| hydroxymethyl | CC(CCO)C(N)=O | [CH2]C(CCO)C(N)=O + [H] | 4.380 |
| acetamido | CC(=O)NCC(C)C(N)=O | [CH2]C(CNC(C)=O)C(N)=O + [H] | 4.407 |
| mercapto | CC(CS)C(N)=O | [CH2]C(CS)C(N)=O + [H] | 4.411 |
| methoxy | COCC(C)C(N)=O | [CH2]C(COC)C(N)=O + [H] | 4.417 |
| H | CC(C)C(N)=O | [CH2]C(C)C(N)=O + [H] | 4.428 |
| methyl | CCC(C)C(N)=O | [CH2]C(CC)C(N)=O + [H] | 4.429 |
| tert-butyl | CC(CC(C)(C)C)C(N)=O | [CH2]C(CC(C)(C)C)C(N)=O + [H] | 4.430 |
| phenyl | CC(Cc1ccccc1)C(N)=O | [CH2]C(Cc1ccccc1)C(N)=O + [H] | 4.431 |
| acetyl | CC(=O)CC(C)C(N)=O | [CH2]C(CC(C)=O)C(N)=O + [H] | 4.433 |
| methoxycarbonyl | COC(=O)CC(C)C(N)=O | [CH2]C(CC(=O)OC)C(N)=O + [H] | 4.439 |
| nitro | CC(C[N+](=O)[O-])C(N)=O | [CH2]C(C[N+](=O)[O-])C(N)=O + [H] | 4.444 |
| methylsulfonyl | CC(CS(C)(=O)=O)C(N)=O | [CH2]C(CS(C)(=O)=O)C(N)=O + [H] | 4.446 |

Deprotonation enthalpy

| substituent | molecule | product | deprotonation enthalpy (eV) |
| --- | --- | --- | --- |
| nitro | O=[N+]([O-])C1CCN(c2ccccc2)C1 | O=[N+]([O-])[C-]1CCN(c2ccccc2)C1 | 15.077 |
=====
Back to the text.
The team delivered a detailed tile-by-tile floor plan, complete with wiring scheme and placement of outlets for the furniture in the space. The design team also relocated doors and AV equipment for optimal spatial use. ADA compliant ramps and powder coated steel railings were designed and fabricated custom for the installation. When the project was completed and ready for installation, the compact flooring system and the furniture arrived on the same truck, and one installation team set up the complete system within days. According to Moorman, each of the math classrooms was installed in a single evening, and he was amazed at the speed with which the Harvey Library was transformed.
Putting It Together: Flexible Collaboration Furniture at HU
Flexibility is at the heart of HU’s redesign project. The highly adaptable work surface HU chose permits the use of computers when required, but offers the option to securely stow monitors out of the way when students wish to use traditional pen-and-paper materials. As Moorman noted, “We wanted to add computers to a standard classroom, but did not want to lose the functionality of the room for teaching classes that did not use computers. Also, since the computers can be hidden we avoided issues with students being unable to see the board when teachers are writing.” They needed something that offers ease of use, reliable construction, and a generous work surface, so text materials and computer screens can be used together. With the end result, users can “flip” the computer monitor open as they wish, and easily close it to lie flush with the workspace surface.
They also chose modular furniture designed for multi-use collaborative environments. Within the new system, individual triangular elements fit together to form an array of different shapes and create a “geometry of interaction,” which promotes collaborative flow. The tables remove barriers to consensus by encouraging positive, social body language. The arrangement options are virtually limitless, and locking casters on each table allow for reconfiguration of the space as needed for small group work or conference sessions.
While the elements come together in a variety of shapes, such as pinwheel, hexagon, triangle, and linear formations, the HU team favors the pinwheel because of its versatility; students can work alone, yet easily lean over and interact with their neighbor as they work on group projects. The desktop space to the left works as a place for text materials or as a shared conference space with the neighboring collaborator. Impromptu round circle meetings can easily take place with open sight lines within the group.
In the words of HU Project Manager Walker, “Students will undoubtedly learn more efficiently when they work not in silos but by interacting with their peers, which will prepare them for future career endeavors.” In keeping with HU’s commitment to training future leaders, the newly renovated learning spaces at Harvey library will give students the tools they need to prepare for leadership in today’s increasingly connected professional world.